== Request ==
Write out the material below again, unchanged.

== Material ==
/*
Polymorphs of CuIn2Te3Br (calculated, ±1.1 kcal/mol)

1) P1, 224.6 Å³ per formula unit, relative energy 6.4 kcal/mol; a = 6.017 Å, b = 6.154 Å, c = 7.388 Å, α = 65.7 °, β = 66.6 °, γ = 89.9 °
   In (0.026, 0.007, 0.002): 1 Br at 2.72 Å, 3 Te at 2.74–2.76 Å
   In (0.754, 0.280, 0.475): 3 Te at 2.74 Å, 1 Br at 2.74 Å
   Cu (0.462, 0.436, 0.027): 3 Te at 2.54–2.56 Å, 1 Br at 3.06 Å
   Te (0.589, 0.080, 0.269): 1 Cu at 2.54 Å, 2 In at 2.74 Å
   Te (0.177, 0.628, 0.256): 1 Cu at 2.56 Å, 2 In at 2.75 Å
   Te (0.369, 0.430, 0.723): 1 Cu at 2.54 Å, 2 In at 2.74–2.76 Å
   Br (0.873, 0.889, 0.747): 2 In at 2.72–2.74 Å, 1 Cu at 3.06 Å
2) Cm, 225.4 Å³ per formula unit, relative energy 0.0 kcal/mol; a = 14.084 Å, b = 4.355 Å, c = 7.460 Å, β = 99.8 °
   In (0.543, 0.500, 0.969): 4 Te at 2.75–2.82 Å
   In (0.783, 0.500, 0.703): 1 Br at 2.56 Å, 3 Te at 2.76–2.80 Å
   Cu (0.530, 0.000, 0.451): 1 Br at 2.51 Å, 3 Te at 2.56 Å
   Te (0.616, 0.000, 0.174): 1 Cu at 2.56 Å, 2 In at 2.75 Å
   Te (0.585, 0.500, 0.619): 2 Cu at 2.56 Å, 2 In at 2.76–2.77 Å
   Te (0.841, 0.000, 0.931): 3 In at 2.80–2.82 Å
   Br (0.849, 0.500, 0.404): 1 Cu at 2.51 Å, 1 In at 2.56 Å

* * *

Lowest-energy products of mixtures of solids, 0 K

InBr3 + ZrBr4: no products of lower energy found

YBr3 + 3 Li ⟶ Y + 3 LiBr
Formation energies (eV): YBr3 -8.64; Li 0.00; Y 0.00; LiBr -3.57.
ΔE = 1×(0.00) + 3×(-3.57) − 1×(-8.64) − 3×(0.00) = -2.07 ± 0.14 eV

Bi2Te3 + Ho2Te3: no products of lower energy found

BaO + Eu2O3 ⟶ BaEu2O4
Formation energies (eV): BaO -5.729; Eu2O3 -17.277; BaEu2O4 -23.182.
ΔE = 1×(-23.182) − 1×(-5.729) − 1×(-17.277) ≈ -0.18 ± 0.12 eV

As2S3 + Np2S5: no products of lower energy found

3 IrO2 + 4 Y ⟶ 3 Ir + 2 Y2O3
Formation energies (eV): IrO2 -2.588; Y 0.000; Ir 0.000; Y2O3 -19.940.
ΔE = 3×(0.000) + 2×(-19.940) − 3×(-2.588) − 4×(0.000) ≈ -32.12 ± 0.3 eV

3 Cs2S + 2 Tb ⟶ 5 Cs + TbS + CsTbS2
Formation energies (eV): Cs2S -3.743; Tb 0.000; Cs 0.000; TbS -4.606; CsTbS2 -8.560.
ΔE = 5×(0.000) + 1×(-4.606) + 1×(-8.560) − 3×(-3.743) − 2×(0.000) ≈ -1.94 ± 0.4 eV

HgBr2 + FeBr3: no products of lower energy found

SnO2 + In2O3: no products of lower energy found

Er2S3 + Rh2S3: no products of lower energy found

* * *

Bond lengths by coordination number

In(I)–Br: neighbours 6; average length, median 3.07 Å; average length, middle 80% 2.65–3.35 Å; crystals 9; example Rb2AlInBr6. In(I)–Br: neighbours 8; average length, median 3.40 Å; average length, middle 80% 3.36–3.48 Å; crystals 6; example MgInBr3.

* * *

Lowest-energy products of mixtures of solids, 0 K

InBr3 + Ru: no products of lower energy found

MgSe + Al: no products of lower energy found

Re2O7 + Ag ⟶ ReO3 + AgReO4
Formation energies (kJ/mol): Re2O7 -1287; Ag 0; ReO3 -608; AgReO4 -749.
ΔE = 1×(-608) + 1×(-749) − 1×(-1287) − 1×(0) = -70 ± 19 kJ/mol
*/

== Reply ==
Polymorphs of CuIn2Te3Br (calculated, ±1.1 kcal/mol)

1) P1, 224.6 Å³ per formula unit, relative energy 6.4 kcal/mol; a = 6.017 Å, b = 6.154 Å, c = 7.388 Å, α = 65.7 °, β = 66.6 °, γ = 89.9 °
   In (0.026, 0.007, 0.002): 1 Br at 2.72 Å, 3 Te at 2.74–2.76 Å
   In (0.754, 0.280, 0.475): 3 Te at 2.74 Å, 1 Br at 2.74 Å
   Cu (0.462, 0.436, 0.027): 3 Te at 2.54–2.56 Å, 1 Br at 3.06 Å
   Te (0.589, 0.080, 0.269): 1 Cu at 2.54 Å, 2 In at 2.74 Å
   Te (0.177, 0.628, 0.256): 1 Cu at 2.56 Å, 2 In at 2.75 Å
   Te (0.369, 0.430, 0.723): 1 Cu at 2.54 Å, 2 In at 2.74–2.76 Å
   Br (0.873, 0.889, 0.747): 2 In at 2.72–2.74 Å, 1 Cu at 3.06 Å
2) Cm, 225.4 Å³ per formula unit, relative energy 0.0 kcal/mol; a = 14.084 Å, b = 4.355 Å, c = 7.460 Å, β = 99.8 °
   In (0.543, 0.500, 0.969): 4 Te at 2.75–2.82 Å
   In (0.783, 0.500, 0.703): 1 Br at 2.56 Å, 3 Te at 2.76–2.80 Å
   Cu (0.530, 0.000, 0.451): 1 Br at 2.51 Å, 3 Te at 2.56 Å
   Te (0.616, 0.000, 0.174): 1 Cu at 2.56 Å, 2 In at 2.75 Å
   Te (0.585, 0.500, 0.619): 2 Cu at 2.56 Å, 2 In at 2.76–2.77 Å
   Te (0.841, 0.000, 0.931): 3 In at 2.80–2.82 Å
   Br (0.849, 0.500, 0.404): 1 Cu at 2.51 Å, 1 In at 2.56 Å

* * *

Lowest-energy products of mixtures of solids, 0 K

InBr3 + ZrBr4: no products of lower energy found

YBr3 + 3 Li ⟶ Y + 3 LiBr
Formation energies (eV): YBr3 -8.64; Li 0.00; Y 0.00; LiBr -3.57.
ΔE = 1×(0.00) + 3×(-3.57) − 1×(-8.64) − 3×(0.00) = -2.07 ± 0.14 eV

Bi2Te3 + Ho2Te3: no products of lower energy found

BaO + Eu2O3 ⟶ BaEu2O4
Formation energies (eV): BaO -5.729; Eu2O3 -17.277; BaEu2O4 -23.182.
ΔE = 1×(-23.182) − 1×(-5.729) − 1×(-17.277) ≈ -0.18 ± 0.12 eV

As2S3 + Np2S5: no products of lower energy found

3 IrO2 + 4 Y ⟶ 3 Ir + 2 Y2O3
Formation energies (eV): IrO2 -2.588; Y 0.000; Ir 0.000; Y2O3 -19.940.
ΔE = 3×(0.000) + 2×(-19.940) − 3×(-2.588) − 4×(0.000) ≈ -32.12 ± 0.3 eV

3 Cs2S + 2 Tb ⟶ 5 Cs + TbS + CsTbS2
Formation energies (eV): Cs2S -3.743; Tb 0.000; Cs 0.000; TbS -4.606; CsTbS2 -8.560.
ΔE = 5×(0.000) + 1×(-4.606) + 1×(-8.560) − 3×(-3.743) − 2×(0.000) ≈ -1.94 ± 0.4 eV

HgBr2 + FeBr3: no products of lower energy found

SnO2 + In2O3: no products of lower energy found

Er2S3 + Rh2S3: no products of lower energy found

* * *

Bond lengths by coordination number

In(I)–Br: neighbours 6; average length, median 3.07 Å; average length, middle 80% 2.65–3.35 Å; crystals 9; example Rb2AlInBr6. In(I)–Br: neighbours 8; average length, median 3.40 Å; average length, middle 80% 3.36–3.48 Å; crystals 6; example MgInBr3.

* * *

Lowest-energy products of mixtures of solids, 0 K

InBr3 + Ru: no products of lower energy found

MgSe + Al: no products of lower energy found

Re2O7 + Ag ⟶ ReO3 + AgReO4
Formation energies (kJ/mol): Re2O7 -1287; Ag 0; ReO3 -608; AgReO4 -749.
ΔE = 1×(-608) + 1×(-749) − 1×(-1287) − 1×(0) = -70 ± 19 kJ/mol